By Linda Sanders, Historian
There is an old hymn that is sung in churches of the area at this time of the year entitled “I Heard the Bells on Christmas Day.” It made me think of the writings of the late Mrs. Earl Hayner, beloved historian of both the Town and Village of Stillwater.
For many years Stillwater was known as a village of bells.
Five bells from the many churches namely St. Peter the Apostle, Schoonmaker Presbyterian, Second Baptist, John Episcopal and First Methodist Churches rang out every Sunday twice a day, and once during the week on prayer meeting night.

Every school day the bell on the schoolhouse roof called the children in for morning and noon sessions, and for the lower grades for recess twice a day.
The bell on the Newland Knitting Mill rang at 6 a.m. and again at noon to call the worker men. Mules on the cnal often wore bells in winter. Sleigh bells sounded the beginning of winter snow, and it was a poor rig indeed that did not have its string of sleigh bells – the melodious of all bells.
Many kept a cow in the village. The cows wore cowbells, which could be heard as they were driven to pasture each day and returned at sundown.
The switch locomotive on the spur road into the village had its bell, almost constantly ringing in days when freight traffic was heavy.
Dinner bells were rung from the door of hotels and boarding houses and even private homes to call the folks to meals (especially on the farms.) Dinner at noon, supper at night, when the long work day demanded a hearty meal at noon. There were no coffee breaks then.
'''
Crystal structures (calculated, ±3 kJ/mol per atom)

### MgV5Mo5O25
Space group P1 (No. 1), 36 atoms in the conventional cell
Cell: a = 5.656 Å, b = 6.210 Å, c = 13.620 Å, α = 100.30 °, β = 90.69 °, γ = 102.20 °
Mg ×1 at 0.9871 0.6224 0.8555; neighbours 6 O at 2.04–2.38 Å
V ×1 at 0.7638 0.4431 0.0285; neighbours 6 O at 1.65–2.43 Å
V ×1 at 0.3553 0.6133 0.2174; neighbours 6 O at 1.60–2.64 Å
V ×1 at 0.2307 0.4215 0.4085; neighbours 6 O at 1.60–2.63 Å
V ×1 at 0.8139 0.5984 0.6027; neighbours 6 O at 1.63–2.44 Å
V ×1 at 0.4794 0.8053 0.8038; neighbours 5 O at 1.65–2.00 Å
Mo ×1 at 0.0236 0.0407 0.9955; neighbours 6 O at 1.68–2.33 Å, 1 Mo at 2.71 Å
Mo ×1 at 0.6011 0.2090 0.2044; neighbours 6 O at 1.69–2.47 Å
Mo ×1 at 0.9902 0.8255 0.4202; neighbours 6 O at 1.68–2.41 Å
Mo ×1 at 0.5781 0.0114 0.6189; neighbours 5 O at 1.69–2.02 Å
Mo ×1 at 0.2156 0.2152 0.8381; neighbours 6 O at 1.69–2.23 Å, 1 Mo at 2.71 Å
O ×1 at 0.9132 0.7333 0.0052; neighbours 1 V at 1.91 Å, 1 Mo at 1.91 Å, 1 Mg at 2.11 Å
O ×1 at 0.7631 0.1578 0.0764; neighbours 2 Mo at 1.99–2.03 Å, 1 V at 1.99 Å
O ×1 at 0.6124 0.4983 0.1496; neighbours 2 V at 1.88–1.93 Å, 1 Mo at 2.05 Å
O ×1 at 0.2570 0.1303 0.0806; neighbours 2 Mo at 1.68–2.47 Å
O ×1 at 0.4833 0.9244 0.2085; neighbours 1 Mo at 1.76 Å, 1 V at 1.94 Å
O ×1 at 0.1222 0.5491 0.1411; neighbours 2 V at 1.60–2.43 Å
O ×1 at 0.3616 0.3411 0.2758; neighbours 1 Mo at 1.92 Å, 2 V at 1.98–2.00 Å
O ×1 at 0.2261 0.6948 0.3496; neighbours 1 Mo at 1.89 Å, 2 V at 1.97–2.01 Å
O ×1 at 0.8418 0.2810 0.2869; neighbours 1 Mo at 1.69 Å, 1 V at 2.63 Å
O ×1 at 0.0954 0.1115 0.4149; neighbours 1 Mo at 1.76 Å, 1 V at 1.93 Å
O ×1 at 0.7439 0.7503 0.3409; neighbours 1 Mo at 1.68 Å, 1 V at 2.64 Å
O ×1 at 0.9863 0.5507 0.4834; neighbours 2 V at 1.92–1.95 Å, 1 Mo at 2.04 Å
O ×1 at 0.8243 0.8793 0.5496; neighbours 2 Mo at 1.93–2.02 Å, 1 V at 1.99 Å
O ×1 at 0.4668 0.4803 0.4829; neighbours 2 V at 1.60–2.44 Å
O ×1 at 0.7007 0.2885 0.6061; neighbours 1 Mo at 1.75 Å, 1 V at 1.90 Å
O ×1 at 0.3253 0.9411 0.5427; neighbours 2 Mo at 1.69–2.41 Å
O ×1 at 0.5557 0.7229 0.6706; neighbours 2 V at 1.88–1.96 Å, 1 Mo at 2.02 Å
O ×1 at 0.4755 0.0855 0.7520; neighbours 2 Mo at 1.92–2.10 Å, 1 V at 2.00 Å
O ×1 at 0.9955 0.6514 0.7021; neighbours 1 V at 1.63 Å, 1 Mg at 2.13 Å
O ×1 at 0.2999 0.5217 0.8181; neighbours 1 V at 1.88 Å, 1 Mo at 1.93 Å, 1 Mg at 2.04 Å
O ×1 at 0.9923 0.1166 0.7476; neighbours 1 Mo at 1.69 Å
O ×1 at 0.2322 0.9244 0.8833; neighbours 1 V at 1.97 Å, 2 Mo at 2.03–2.06 Å, 1 Mg at 2.05 Å
O ×1 at 0.0070 0.3264 0.9425; neighbours 2 Mo at 1.98–2.05 Å, 1 V at 1.99 Å, 1 Mg at 2.38 Å
O ×1 at 0.7427 0.8542 0.8658; neighbours 1 V at 1.65 Å, 1 Mg at 2.19 Å, 1 Mo at 2.33 Å
O ×1 at 0.5404 0.3593 0.9421; neighbours 1 V at 1.65 Å, 1 Mo at 2.23 Å
Volume 459.5 Å³ per formula unit, formation energy −7626 kJ/mol

### Mg2MoWO6
Space group R3 (No. 146), 30 atoms in the conventional cell
Cell: a = 5.167 Å, c = 13.994 Å
Mg ×3 at 0.6667 0.3333 0.1049; neighbours 6 O at 2.04–2.21 Å
Mg ×3 at 0.0000 0.0000 0.2708; neighbours 6 O at 2.00–2.24 Å
Mo ×3 at 0.3333 0.6667 0.1428; neighbours 6 O at 2.07–2.10 Å
W ×3 at 0.6667 0.3333 0.3094; neighbours 6 O at 1.95–2.00 Å
O ×9 at 0.3752 0.3444 0.2184; neighbours 1 W at 2.00 Å, 2 Mg at 2.00–2.21 Å, 1 Mo at 2.07 Å
O ×9 at 0.3072 0.9680 0.0478; neighbours 1 W at 1.95 Å, 2 Mg at 2.04–2.24 Å, 1 Mo at 2.10 Å
Volume 107.8 Å³ per formula unit, formation energy −2247 kJ/mol

### Mg2MoWO6
Space group P2_1/c (No. 14), 20 atoms in the conventional cell
'''
The article goes on here.

There was no fire bell; the church bells would be rung for a fire. However, there were bells on the hose carts and the fire engines.
Of course there were lesser bells, too. Every bicycle had a little bell; scissor grinders rang a bell; houses had door bells that really clanged.
The first and oldest bell in the village probably came from the Hames Foundry in Troy. The year was 1832, the same year the old covered bridge was built. It was placed in the old Presbyterian Church on the hill, removed to the brick church on the hill when that was built in 1842, and again put in the belfry of the Schoonmaker Memorial Church in 1891.
The bell from the Episcopal Church is equally historic. That bell is believed to have been cast from silver by the Livingston family and the first communion service was tossed into the melting pot to produce a sweet and silvery tone was audible.
The bell was brought down from the Episcopal Church when the Catholic brothers bought the building for a Catholic church. It was treasured as a consecrated relic and was given to the diocese for a new church built in South Glens Falls.
The school bell was taken from the Academy when it was torn down in 1883 and placed in the new school. This was the Union School. Rope hung down in the front hall and Mr. Haight was in charge of pulling the bell to call the children to class.
I hope you enjoyed this historical story and if you happen to go by the United Church on the hour you can hear the Christmas hymns being played. The pictures of the different buildings mentioned can be found in the Stillwater book fromArcadia Press.
Have a wonderful safe hand happy holiday from your Stillwater historians!